[Exercise]
Keep only the lines below with "Crystal".

[Given]
<<<
Crystal structures of K3Tm (computed, from a machine-learned potential, ±0.6 kcal/mol)

A) P6_3/mmc, 251.3 Å³ per formula unit, energy above the lowest 0.2 kcal/mol; a = 8.910 Å, c = 7.308 Å
   K (0.340, 0.170, 0.750): 8 K at 4.37–4.54 Å, 4 Tm at 4.44–4.46 Å
   Tm (0.667, 0.333, 0.250): 12 K at 4.44–4.46 Å

B) Fm-3m, 248.3 Å³ per formula unit, energy above the lowest 0.6 kcal/mol; a = 9.977 Å
   K (0.750, 0.750, 0.750): 4 Tm at 4.32 Å, 10 K at 4.32–4.99 Å
   K (0.000, 0.000, 0.000): 8 K at 4.32 Å
   Tm (0.000, 0.000, 0.500): 8 K at 4.32 Å

C) Pm-3m, 248.9 Å³ per formula unit, energy above the lowest 0.0 kcal/mol; a = 6.291 Å
   K (0.000, 0.500, 0.500): 8 K at 4.45 Å, 4 Tm at 4.45 Å
   Tm (0.000, 0.000, 0.000): 12 K at 4.45 Å

---

Crystal structures of K3UC5O17 (±17 kJ/mol)

A) P-1, 414.0 Å³ per formula unit, energy above the lowest 20.5 kJ/mol
   K: 8 to 9 O at 2.54–3.49 Å
   U: 7 O at 1.79–2.42 Å
   C: 2 O at 1.22–1.29 Å, 1 C at 1.54–1.56 Å
   O: 0 to 1 U at 1.79–2.42 Å, 0 to 3 K at 2.54–3.49 Å, 0 to 1 C at 1.22–1.29 Å, 0 to 1 O at 1.20–1.23 Å

B) P-1, 377.3 Å³ per formula unit, energy above the lowest 0.0 kJ/mol
   K: 9 to 11 O at 2.61–3.51 Å
   U: 7 O at 1.79–2.42 Å
   C: 2 O at 1.22–1.29 Å, 1 C at 1.55–1.57 Å
   O: 0 to 1 U at 1.79–2.42 Å, 1 to 3 K at 2.61–3.51 Å, 0 to 1 C at 1.22–1.29 Å, 0 to 1 O at 1.20 Å

---

Crystal structures of K3V2S4O18 (±4 kcal/mol)

1) P2_1/c, 399.8 Å³ per formula unit, relative energy 5.3 kcal/mol; a = 4.984 Å, b = 18.154 Å, c = 10.132 Å, β = 119.3 °
   K: 10 O at 2.53–3.52 Å
   V: 6 O at 1.58–2.34 Å
   S: 4 O at 1.43–1.51 Å
   O: 0 to 1 S at 1.43–1.51 Å, 0 to 1 V at 1.58–2.34 Å, 1 to 3 K at 2.53–3.52 Å
2) P2_1, 399.4 Å³ per formula unit, relative energy 0.0 kcal/mol; a = 8.841 Å, b = 18.192 Å, c = 9.933 Å, β = 90.0 °
   K: 9 to 10 O at 2.53–3.54 Å
   V: 6 O at 1.57–2.38 Å
   S: 4 O at 1.43–1.54 Å
   O: 0 to 1 V at 1.57–2.38 Å, 1 to 3 K at 2.53–3.54 Å, 0 to 1 S at 1.43–1.54 Å
>>>

[Solution]
Crystal structures of K3Tm (computed, from a machine-learned potential, ±0.6 kcal/mol)
Crystal structures of K3UC5O17 (±17 kJ/mol)
Crystal structures of K3V2S4O18 (±4 kcal/mol)